/*
## Relaxed crystal structures (computed, machine-learned potential, ±1.2 kcal/mol per atom)

GdCuCd
Space group P-62m (No. 189), 9 atoms in the conventional cell
Cell: a = 7.424 Å, c = 3.941 Å
Gd ×3 at 0.5881 0.0000 0.5000; neighbours 5 Cu at 2.98–3.06 Å, 6 Cd at 3.20–3.32 Å, 6 Gd at 3.88–3.94 Å
Cd ×3 at 0.2488 0.0000 0.0000; neighbours 4 Cu at 2.70–2.84 Å, 6 Gd at 3.20–3.32 Å, 2 Cd at 3.20 Å
Cu ×1 at 0.0000 0.0000 0.5000; neighbours 6 Cd at 2.70 Å, 3 Gd at 3.06 Å
Cu ×2 at 0.3333 0.6667 0.0000; neighbours 3 Cd at 2.84 Å, 6 Gd at 2.98 Å
Volume 62.7 Å³ per formula unit, formation energy -21 kcal/mol

Mn2Ti4O
Space group F-43m (No. 216), 112 atoms in the conventional cell
Cell: a = 11.366 Å
Ti ×24 at 0.3153 0.5000 0.5000; neighbours 2 O at 2.12 Å, 4 Mn at 2.74–2.96 Å, 2 Ti at 2.96 Å
Ti ×24 at 0.9395 0.2500 0.2500; neighbours 2 O at 2.14 Å, 2 Ti at 2.69 Å, 4 Mn at 2.90–2.92 Å
Ti ×16 at 0.5834 0.4166 0.0834; neighbours 3 Mn at 2.52 Å, 9 Ti at 2.68–2.96 Å
Mn ×16 at 0.3713 0.6287 0.8713; neighbours 3 Mn at 2.38 Å, 9 Ti at 2.52–2.96 Å
Mn ×16 at 0.1703 0.8297 0.6703; neighbours 6 Mn at 2.38–2.56 Å, 6 Ti at 2.74–2.92 Å
O ×16 at 0.3752 0.6248 0.3752; neighbours 6 Ti at 2.12–2.14 Å
Volume 91.8 Å³ per formula unit, formation energy -141 kcal/mol

CeBi2SeO4
Space group P4/mmm (No. 123), 8 atoms in the conventional cell
Cell: a = 3.845 Å, c = 8.786 Å
Ce ×1 at 0.0000 0.0000 0.0000; neighbours 8 O at 2.34 Å
Bi ×2 at 0.5000 0.5000 0.2960; neighbours 4 O at 2.30 Å, 4 Se at 3.26 Å
Se ×1 at 0.0000 0.0000 0.5000; neighbours 8 Bi at 3.26 Å
O ×4 at 0.0000 0.5000 0.1527; neighbours 2 Bi at 2.30 Å, 2 Ce at 2.34 Å
Volume 129.9 Å³ per formula unit, formation energy -367 kcal/mol


InGeN2
Space group Pbca (No. 61), 64 atoms in the conventional cell
Cell: a = 5.702 Å, b = 10.532 Å, c = 13.938 Å
In ×8; neighbours 4 N at 2.17–2.90 Å, 1 In at 2.83 Å
In ×8; neighbours 4 N at 2.22–2.39 Å, 1 In at 2.83 Å
Ge ×8; neighbours 4 N at 1.83–1.89 Å
Ge ×8; neighbours 4 N at 1.84–1.91 Å
N ×8; neighbours 2 Ge at 1.85 Å, 2 In at 2.23–2.45 Å
N ×8; neighbours 2 Ge at 1.88–1.91 Å, 2 In at 2.17–2.39 Å
N ×8; neighbours 2 Ge at 1.83 Å, 2 In at 2.24–2.90 Å
N ×8; neighbours 2 Ge at 1.89 Å, 2 In at 2.22–2.33 Å
Volume 52.3 Å³ per formula unit, formation energy 7 kcal/mol

BeMn2O4
Space group Pnma (No. 62), 28 atoms in the conventional cell
Cell: a = 10.218 Å, b = 5.762 Å, c = 4.535 Å
Mn ×4; neighbours 6 O at 1.89–1.94 Å
Mn ×4; neighbours 6 O at 2.07–2.24 Å
Be ×4; neighbours 4 O at 1.60–1.71 Å
O ×4; neighbours 1 Be at 1.71 Å, 3 Mn at 1.90–2.10 Å
O ×4; neighbours 1 Be at 1.60 Å, 3 Mn at 1.94–2.24 Å
O ×8; neighbours 1 Be at 1.62 Å, 3 Mn at 1.89–2.20 Å
Volume 66.8 Å³ per formula unit, formation energy -373 kcal/mol

Co3SnC12ClO12
Space group P2_1/c (No. 14), 116 atoms in the conventional cell
Cell: a = 7.960 Å, b = 15.856 Å, c = 16.034 Å, β = 104.73 °
Co ×4; neighbours 4 C at 1.79–1.81 Å, 1 Sn at 2.60 Å
Co ×4; neighbours 4 C at 1.79–1.81 Å
Co ×4; neighbours 4 C at 1.80 Å, 1 Sn at 2.59 Å
Sn ×4; neighbours 1 Cl at 2.40 Å, 2 Co at 2.59 Å
C ×4; neighbours 1 O at 1.14 Å, 1 Co at 1.81 Å
C ×4; neighbours 1 O at 1.14 Å, 1 Co at 1.80 Å
C ×4; neighbours 1 O at 1.14 Å, 1 Co at 1.79 Å
C ×4; neighbours 1 O at 1.14 Å, 1 Co at 1.80 Å
C ×4; neighbours 1 O at 1.14 Å, 1 Co at 1.80 Å
C ×4; neighbours 1 O at 1.14 Å, 1 Co at 1.80 Å
C ×4; neighbours 1 O at 1.13 Å, 1 Co at 1.81 Å
C ×4; neighbours 1 O at 1.14 Å, 1 Co at 1.79 Å
C ×4; neighbours 1 O at 1.14 Å, 1 Co at 1.81 Å
C ×4; neighbours 1 O at 1.14 Å, 1 Co at 1.80 Å
*/

Write out the material above again, unchanged.

## Relaxed crystal structures (computed, machine-learned potential, ±1.2 kcal/mol per atom)

GdCuCd
Space group P-62m (No. 189), 9 atoms in the conventional cell
Cell: a = 7.424 Å, c = 3.941 Å
Gd ×3 at 0.5881 0.0000 0.5000; neighbours 5 Cu at 2.98–3.06 Å, 6 Cd at 3.20–3.32 Å, 6 Gd at 3.88–3.94 Å
Cd ×3 at 0.2488 0.0000 0.0000; neighbours 4 Cu at 2.70–2.84 Å, 6 Gd at 3.20–3.32 Å, 2 Cd at 3.20 Å
Cu ×1 at 0.0000 0.0000 0.5000; neighbours 6 Cd at 2.70 Å, 3 Gd at 3.06 Å
Cu ×2 at 0.3333 0.6667 0.0000; neighbours 3 Cd at 2.84 Å, 6 Gd at 2.98 Å
Volume 62.7 Å³ per formula unit, formation energy -21 kcal/mol

Mn2Ti4O
Space group F-43m (No. 216), 112 atoms in the conventional cell
Cell: a = 11.366 Å
Ti ×24 at 0.3153 0.5000 0.5000; neighbours 2 O at 2.12 Å, 4 Mn at 2.74–2.96 Å, 2 Ti at 2.96 Å
Ti ×24 at 0.9395 0.2500 0.2500; neighbours 2 O at 2.14 Å, 2 Ti at 2.69 Å, 4 Mn at 2.90–2.92 Å
Ti ×16 at 0.5834 0.4166 0.0834; neighbours 3 Mn at 2.52 Å, 9 Ti at 2.68–2.96 Å
Mn ×16 at 0.3713 0.6287 0.8713; neighbours 3 Mn at 2.38 Å, 9 Ti at 2.52–2.96 Å
Mn ×16 at 0.1703 0.8297 0.6703; neighbours 6 Mn at 2.38–2.56 Å, 6 Ti at 2.74–2.92 Å
O ×16 at 0.3752 0.6248 0.3752; neighbours 6 Ti at 2.12–2.14 Å
Volume 91.8 Å³ per formula unit, formation energy -141 kcal/mol

CeBi2SeO4
Space group P4/mmm (No. 123), 8 atoms in the conventional cell
Cell: a = 3.845 Å, c = 8.786 Å
Ce ×1 at 0.0000 0.0000 0.0000; neighbours 8 O at 2.34 Å
Bi ×2 at 0.5000 0.5000 0.2960; neighbours 4 O at 2.30 Å, 4 Se at 3.26 Å
Se ×1 at 0.0000 0.0000 0.5000; neighbours 8 Bi at 3.26 Å
O ×4 at 0.0000 0.5000 0.1527; neighbours 2 Bi at 2.30 Å, 2 Ce at 2.34 Å
Volume 129.9 Å³ per formula unit, formation energy -367 kcal/mol


InGeN2
Space group Pbca (No. 61), 64 atoms in the conventional cell
Cell: a = 5.702 Å, b = 10.532 Å, c = 13.938 Å
In ×8; neighbours 4 N at 2.17–2.90 Å, 1 In at 2.83 Å
In ×8; neighbours 4 N at 2.22–2.39 Å, 1 In at 2.83 Å
Ge ×8; neighbours 4 N at 1.83–1.89 Å
Ge ×8; neighbours 4 N at 1.84–1.91 Å
N ×8; neighbours 2 Ge at 1.85 Å, 2 In at 2.23–2.45 Å
N ×8; neighbours 2 Ge at 1.88–1.91 Å, 2 In at 2.17–2.39 Å
N ×8; neighbours 2 Ge at 1.83 Å, 2 In at 2.24–2.90 Å
N ×8; neighbours 2 Ge at 1.89 Å, 2 In at 2.22–2.33 Å
Volume 52.3 Å³ per formula unit, formation energy 7 kcal/mol

BeMn2O4
Space group Pnma (No. 62), 28 atoms in the conventional cell
Cell: a = 10.218 Å, b = 5.762 Å, c = 4.535 Å
Mn ×4; neighbours 6 O at 1.89–1.94 Å
Mn ×4; neighbours 6 O at 2.07–2.24 Å
Be ×4; neighbours 4 O at 1.60–1.71 Å
O ×4; neighbours 1 Be at 1.71 Å, 3 Mn at 1.90–2.10 Å
O ×4; neighbours 1 Be at 1.60 Å, 3 Mn at 1.94–2.24 Å
O ×8; neighbours 1 Be at 1.62 Å, 3 Mn at 1.89–2.20 Å
Volume 66.8 Å³ per formula unit, formation energy -373 kcal/mol

Co3SnC12ClO12
Space group P2_1/c (No. 14), 116 atoms in the conventional cell
Cell: a = 7.960 Å, b = 15.856 Å, c = 16.034 Å, β = 104.73 °
Co ×4; neighbours 4 C at 1.79–1.81 Å, 1 Sn at 2.60 Å
Co ×4; neighbours 4 C at 1.79–1.81 Å
Co ×4; neighbours 4 C at 1.80 Å, 1 Sn at 2.59 Å
Sn ×4; neighbours 1 Cl at 2.40 Å, 2 Co at 2.59 Å
C ×4; neighbours 1 O at 1.14 Å, 1 Co at 1.81 Å
C ×4; neighbours 1 O at 1.14 Å, 1 Co at 1.80 Å
C ×4; neighbours 1 O at 1.14 Å, 1 Co at 1.79 Å
C ×4; neighbours 1 O at 1.14 Å, 1 Co at 1.80 Å
C ×4; neighbours 1 O at 1.14 Å, 1 Co at 1.80 Å
C ×4; neighbours 1 O at 1.14 Å, 1 Co at 1.80 Å
C ×4; neighbours 1 O at 1.13 Å, 1 Co at 1.81 Å
C ×4; neighbours 1 O at 1.14 Å, 1 Co at 1.79 Å
C ×4; neighbours 1 O at 1.14 Å, 1 Co at 1.81 Å
C ×4; neighbours 1 O at 1.14 Å, 1 Co at 1.80 Å